I remember — a few years ago, now — having a conversation with a friend on social media about whether it was necessary to soak your fried chicken in buttermilk before dredging it in flour and slipping it into your skillet full of hot oil. At the time, my position was that my mother’s dear friend from Oklahoma — the woman from whom I learned to make the stuff, whose fried chicken we all prized above all else — never soaked. Therefore I don’t either. And my position at the time was that if your chicken is fresh enough, and if it’s in fact a frying bird — young and small — it doesn’t need the extra help anyway.
Well today, I’ve changed my mind. I stand corrected — more or less.
You already know that for the past month and more, I’ve been obsessively making kefir. You already know that it’s ended up as pie, and biscuits, and lots of other stuff. What you don’t already know is that I’ve also used it as a bath for a bird — to fill the same recipe slot for which others might use buttermilk. And the result, dear friends, has been spectacular: crisp skin, moist meat, and extraordinarily forgiving to cook.
Kefir — alas — is not quite traditional if your vision of traditional fried chicken means fried chicken from the American South. It might fill the role of buttermilk. But this particular fermented dairy beverage did not make it to the United States, or at least gain American popularity, until relatively recently — long after the formative years of fried chicken culture passed into the realm of hazy, distant memory.
But nevermind that. What’s important is that this recipe was an experiment at a dinner party of highly discerning palates — including one friend originally from the South, another who is a self-described fried chicken enthusiast, and Elizabeth, whose impeccable culinary sense you’ve seen here many times. And it was a huge hit. There were seconds and then some all around. And served next to collard greens and biscuits, I don’t think that anybody in the room could have mistaken the meal for anything but — indeed – a culinary missive, posted from somewhere deep in Dixie.
By which I mean to say: it was more than Southern enough.
But perceived provenance aside, though I’ve somewhat revised my position on soaking, I stand by my other fried chicken preferences and procedures. And in particular, I stand by my conviction that the main problem with fried chicken, when there is a problem, is an over-enthusiasm for breading.
I’ve found myself in restaurants — and not just fast food joints — where I all but choke on the fried. I’ve been places where it’s slathered on like batter, where I can hardly find the chicken, and where — alas — though the breading is crisp on the outside, the area adjacent to the meat itself is soft and squishy and oily, and not at all good to eat.
Almost all of the best fried chicken I’ve ever eaten has a single, thin coating of flour. And that’s it. It’s true for my mother’s Oklahoma friend, whose bird was so well loved that she regularly had to fend off special requests to make it for this function or that. And it’s true, too, for my other favorite specimen of the recipe: made as part of a weekly fundraiser for Berkeley, California’s Thai Buddhist Temple, and served next to a sweet, thin, peanutty dipping sauce that you wouldn’t think would compliment it — but oh how it does!
In my experience, when we’re in the mood for fried foods, we often think that we want a lot of fried crust. We think tempura — or fish sticks. But — again, in my experience — that’s not what we really want. What we want is a good fried crust. One that’s actually crisp, and that locks in the deliciousness and moisture of whatever it surrounds.
This fried chicken does that, folks. And it’s simple to make at home.
Kefir Fried Chicken
12 Pieces of Chicken (dark meat is better for this purpose)
2-3 cups Kefir
2-3 cups Unbleached AP White Flour
1-2 tbsp hot sauce (I used Sriracha, but Tabasco
, Louisiana
, or Crystal
are more traditional)
2 tsp Paprika
2 tsp Oregano
Vegetable or Peanut Oil (and lots of it!)
When it’s time to fry, mix together the flour, paprika, oregano, and generous amounts of pepper and salt — more salt than you probably think you need. Fill a twelve or fourteen inch cast iron skillet with about a third of an inch of oil, and heat it over a medium flame.
You’ll want to cook the chicken in two batches.
Remove half of it — six pieces — from the kefir. Towel it off until it is (mostly) dry. Then dredge the pieces thoroughly in the flour mixture, and lay them into the hot oil.
Fry on each side for six to eight minutes. Then, before each piece is done, flip it back onto its initial side for a couple of minutes more.
Use a knife to check a sampling of one or two pieces — to determine whether they are cooked all the way through. And if they are, remove the batch of chicken to a paper-towel lined baking sheet to drain, and give it a sprinkling of salt immediately.
While you cook the second batch of chicken, you’ll want to keep the first batch on warm in the oven. And as soon as the second batch of chicken is done, drained, and salted — serve it!
There’s nothing quite so good as fried chicken when it’s fresh and hot.

Count the lines further on that hold "C3-C5-C6".

Calculated bond lengths and angles (isolated molecules, atoms numbered as in the SMILES, hydrogens last)

**N#C[C@@]1(Cl)CC[C@H](N)[C@@H](C(=O)c2ccc(CCCO)cc2)CS1**

| bond | length (Å) |
| --- | --- |
| N1#C2 | 1.157 |
| C2-C3 | 1.467 |
| C3-Cl4 | 1.793 |
| C3-C5 | 1.534 |
| C5-C6 | 1.532 |
| C6-C7 | 1.527 |
| C7-N8 | 1.464 |
| C7-C9 | 1.526 |
| C9-C10 | 1.528 |
| C10=O11 | 1.216 |
| C10-C12 | 1.492 |
| C12:C13 | 1.396 |
| C13:C14 | 1.390 |
| C14:C15 | 1.394 |
| C15-C16 | 1.503 |
| C16-C17 | 1.533 |
| C17-C18 | 1.519 |
| C18-O19 | 1.422 |
| C15:C20 | 1.398 |
| C20:C21 | 1.385 |
| C9-C22 | 1.537 |
| C22-S23 | 1.808 |
| S23-C3 | 1.822 |
| C21:C12 | 1.397 |
| C5-H24 | 1.090 |
| C5-H25 | 1.089 |
| C6-H26 | 1.091 |
| C6-H27 | 1.091 |
| C7-H28 | 1.095 |
| N8-H29 | 1.013 |
| N8-H30 | 1.012 |
| C9-H31 | 1.092 |
| C13-H32 | 1.082 |
| C14-H33 | 1.082 |
| C16-H34 | 1.089 |
| C16-H35 | 1.091 |
| C17-H36 | 1.093 |
| C17-H37 | 1.093 |
| C18-H38 | 1.093 |
| C18-H39 | 1.089 |
| O19-H40 | 0.959 |
| C20-H41 | 1.083 |
| C21-H42 | 1.081 |
| C22-H43 | 1.090 |
| C22-H44 | 1.090 |

| angle | value (degrees) |
| --- | --- |
| N1-C2-C3 | 176.7 |
| C2-C3-Cl4 | 107.3 |
| C2-C3-C5 | 110.3 |
| C2-C3-S23 | 109.4 |
| Cl4-C3-C5 | 108.8 |
| Cl4-C3-S23 | 103.9 |
| C5-C3-S23 | 116.6 |
| C3-C5-C6 | 113.9 |
| C5-C6-C7 | 116.2 |
| C6-C7-N8 | 108.7 |
| C6-C7-C9 | 113.6 |
| N8-C7-C9 | 107.5 |
| C7-C9-C10 | 110.9 |
| C7-C9-C22 | 113.2 |

**N#C[C@@]1(Cl)CC[C@@H]2CCC[C@@H]2S1**

| bond | length (Å) |
| --- | --- |
| N1#C2 | 1.157 |
| C2-C3 | 1.464 |
| C3-Cl4 | 1.797 |
| C3-C5 | 1.538 |
| C5-C6 | 1.522 |
| C6-C7 | 1.525 |
| C7-C8 | 1.526 |
| C8-C9 | 1.525 |
| C9-C10 | 1.534 |
| C10-C11 | 1.548 |
| C11-S12 | 1.812 |
| S12-C3 | 1.824 |
| C11-C7 | 1.548 |
| C5-H13 | 1.092 |
| C5-H14 | 1.089 |
| C6-H15 | 1.092 |
| C6-H16 | 1.090 |
| C7-H17 | 1.096 |
| C8-H18 | 1.089 |
| C8-H19 | 1.093 |
| C9-H20 | 1.092 |
| C9-H21 | 1.088 |
| C10-H22 | 1.087 |
| C10-H23 | 1.092 |
| C11-H24 | 1.089 |

| angle | value (degrees) |
| --- | --- |
| N1-C2-C3 | 176.7 |
| C2-C3-Cl4 | 107.2 |
| C2-C3-C5 | 110.1 |
| C2-C3-S12 | 110.8 |
| Cl4-C3-C5 | 109.8 |
| Cl4-C3-S12 | 106.2 |
| C5-C3-S12 | 112.7 |
| C3-C5-C6 | 111.6 |
| C5-C6-C7 | 110.1 |
| C6-C7-C8 | 115.8 |
| C6-C7-C11 | 113.8 |
| C8-C7-C11 | 104.1 |
| C7-C8-C9 | 102.9 |
| C8-C9-C10 | 103.2 |

**N#C[C@@]1(Cl)CC[C@@H]2CCC[C@H]2S1**

| bond | length (Å) |
| --- | --- |
| N1#C2 | 1.156 |
| C2-C3 | 1.463 |
| C3-Cl4 | 1.811 |
| C3-C5 | 1.536 |
| C5-C6 | 1.526 |
| C6-C7 | 1.516 |
| C7-C8 | 1.528 |
| C8-C9 | 1.548 |
| C9-C10 | 1.549 |
| C10-C11 | 1.525 |
| C11-S12 | 1.800 |
| S12-C3 | 1.814 |
| C11-C7 | 1.522 |
| C5-H13 | 1.092 |
| C5-H14 | 1.090 |
| C6-H15 | 1.093 |
| C6-H16 | 1.091 |
| C7-H17 | 1.096 |
| C8-H18 | 1.089 |
| C8-H19 | 1.092 |
| C9-H20 | 1.088 |
| C9-H21 | 1.088 |
| C10-H22 | 1.088 |
| C10-H23 | 1.091 |
| C11-H24 | 1.094 |

| angle | value (degrees) |
| --- | --- |
| N1-C2-C3 | 178.1 |
| C2-C3-Cl4 | 106.8 |
| C2-C3-C5 | 109.7 |
| C2-C3-S12 | 106.3 |
| Cl4-C3-C5 | 108.8 |
| Cl4-C3-S12 | 111.3 |
| C5-C3-S12 | 113.6 |
| C3-C5-C6 | 114.0 |
| C5-C6-C7 | 111.5 |
| C6-C7-C8 | 117.0 |
| C6-C7-C11 | 112.5 |
| C8-C7-C11 | 101.3 |
| C7-C8-C9 | 104.6 |
| C8-C9-C10 | 106.1 |

**N#C[C@@]1(Cl)CC[C@H]2CCC[C@H]2S1**

| bond | length (Å) |
| --- | --- |
| N1#C2 | 1.157 |
| C2-C3 | 1.463 |
| C3-Cl4 | 1.810 |
| C3-C5 | 1.531 |
| C5-C6 | 1.523 |
| C6-C7 | 1.524 |
| C7-C8 | 1.534 |
| C8-C9 | 1.545 |
| C9-C10 | 1.544 |
| C10-C11 | 1.529 |
| C11-S12 | 1.816 |

3